How many lines below contain "Na2O"?

=====
Relaxed crystal structures (computed, from a machine-learned potential, ±0.7 kcal/mol per atom)

MgCr2Fe3VP6O24
Space group P1 (No. 1), 37 atoms in the conventional cell
Cell: a = 8.415 Å, b = 8.421 Å, c = 8.434 Å, α = 60.76 °, β = 60.83 °, γ = 60.83 °
Mg ×1 at 0.2496 0.2502 0.2500
V ×1 at 0.8511 0.8567 0.8558
Cr ×1 at 0.9959 0.9946 0.9966
Cr ×1 at 0.5044 0.5053 0.5047
Fe ×1 at 0.3722 0.3732 0.3717
Fe ×1 at 0.1287 0.1267 0.1275
Fe ×1 at 0.6506 0.6483 0.6495
P ×1 at 0.0432 0.7500 0.4563
P ×1 at 0.4568 0.0440 0.7492
P ×1 at 0.7505 0.4568 0.0434
P ×1 at 0.2504 0.5517 0.9467
P ×1 at 0.5516 0.9474 0.2521
P ×1 at 0.9470 0.2499 0.5513
O ×1 at 0.5212 0.9061 0.6481
O ×1 at 0.6480 0.5186 0.9071
O ×1 at 0.9081 0.6464 0.5164
O ×1 at 0.0506 0.8889 0.2466
O ×1 at 0.9771 0.8513 0.5931
O ×1 at 0.2530 0.6112 0.4488
O ×1 at 0.2487 0.0487 0.8892
O ×1 at 0.4496 0.2528 0.6107
O ×1 at 0.1889 0.3851 0.9993
O ×1 at 0.6118 0.4494 0.2522
O ×1 at 0.0934 0.7538 0.9290
O ×1 at 0.3855 0.9994 0.1901
O ×1 at 0.5942 0.9821 0.8508
O ×1 at 0.8908 0.2484 0.0488
O ×1 at 0.4071 0.5690 0.7461
O ×1 at 0.8494 0.5968 0.9793
O ×1 at 0.5689 0.7461 0.4083
O ×1 at 0.7538 0.9297 0.0959
O ×1 at 0.7458 0.4061 0.5700
O ×1 at 0.9988 0.1902 0.3843
O ×1 at 0.9289 0.0919 0.7535
O ×1 at 0.1152 0.3073 0.5021
O ×1 at 0.3091 0.5010 0.1144
O ×1 at 0.5002 0.1150 0.3110
Volume 430.3 Å³ per formula unit, formation energy −1984 kcal/mol

Co2MnO6
Space group Cmce (No. 64), 36 atoms in the conventional cell
Cell: a = 8.467 Å, b = 4.866 Å, c = 8.861 Å
Mn ×4 at 0.0000 0.0000 0.0000
Co ×8 at 0.6666 0.0000 0.0000
O ×8 at 0.5000 0.3372 0.6066
O ×16 at 0.6683 0.3317 0.8937
Volume 91.3 Å³ per formula unit, formation energy −244 kcal/mol

RhNb3Se6
Space group P6_322 (No. 182), 20 atoms in the conventional cell
Cell: a = 5.981 Å, c = 12.412 Å
Nb ×2 at 0.0000 0.0000 0.0000
Nb ×4 at 0.6667 0.3333 0.5004
Rh ×2 at 0.6667 0.3333 0.7500
Se ×12 at 0.3251 0.9912 0.8658
Volume 192.3 Å³ per formula unit, formation energy −215 kcal/mol

* * *

Lowest-energy products of mixtures of solids, 0 K (computed)

CeI3 + CoI2: no products of lower energy found
IrF4 + 2 Be = Ir + 2 BeF2   -14.52 ± 0.14 eV
FeS + Li2S: no products of lower energy found
3 PtSe2 + 4 Er = 3 Pt + 2 Er2Se3   -18.08 ± 0.5 eV
4 TiS2 + Tc = TcS2 + 2 Ti2S3   -0.89 ± 0.4 eV
2 AsI3 + 3 Ir = IrAs2 + 2 IrI3   -1.58 ± 0.2 eV
CdI2 + ZnI2: no products of lower energy found
2 YbCl3 + Ga = GaCl2 + 2 YbCl2   -0.43 ± 0.18 eV
Rh2O3 + Na2O = 2 NaRhO2   -2.28 ± 0.13 eV
Lu2Te3 + Rb2Te: no products of lower energy found
=====

1